This is an archived article that was published on in 2011, and information in the article may be outdated. It is provided only for personal research purposes and may not be reprinted.

As Utah governor, Jon Huntsman was a major proponent of alternative energy, whether it was wind, solar or geothermal, signing into law several bills aimed at giving tax credits to renewable energy producers to jump-start the sector.

But during a recent presidential debate sponsored by Fox News and Google, Huntsman criticized energy subsidies.

"We have learned that subsidies don't work and that we can no longer afford them," Huntsman said in the debate.

He said natural gas will need to be a bridge to solar and wind power, and he would be open to short-term subsidies for gas development, "to get the ball rolling," but he opposes long-term subsidies.

The campaign says that is not inconsistent with his history of supporting incentives for renewable energy as governor.

(calculated results from elsewhere)
+++
Crystal structures (calculated, machine-learned potential, ±0.05 eV/atom)

ZrPd2Zn
Space group I-4m2 (No. 119), 8 atoms in the conventional cell
Cell: a = 3.911 Å, c = 8.295 Å
Zr ×2 at 0.5000 0.5000 0.5000; neighbours 8 Pd at 2.77–2.85 Å, 4 Zn at 2.85 Å, 4 Zr at 3.91 Å
Zn ×2 at 0.5000 0.0000 0.2500; neighbours 8 Pd at 2.77–2.85 Å, 4 Zr at 2.85 Å
Pd ×2 at 0.0000 0.0000 0.5000; neighbours 4 Zr at 2.77 Å, 4 Zn at 2.85 Å, 4 Pd at 2.85 Å
Pd ×2 at 0.0000 0.5000 0.2500; neighbours 4 Zn at 2.77 Å, 4 Pd at 2.85 Å, 4 Zr at 2.85 Å
Volume 63.5 Å³ per formula unit, formation energy -0.649 eV/atom

TlBa2Co2O7
Space group Pmm2 (No. 25), 12 atoms in the conventional cell
Cell: a = 3.637 Å, b = 12.956 Å, c = 3.643 Å
Ba ×2 at 0.5000 0.7891 0.5000; neighbours 9 O at 2.64–2.87 Å
Tl ×1 at 0.0000 0.0000 0.0587; neighbours 6 O at 2.09–2.85 Å
Co ×2 at 0.0000 0.6042 0.9997; neighbours 4 O at 1.83 Å
O ×1 at 0.5000 0.0000 0.4575; neighbours 4 Tl at 2.33–2.85 Å, 2 Ba at 2.74 Å
O ×2 at 0.5000 0.6179 1.0000; neighbours 2 Co at 1.83 Å, 2 Ba at 2.87 Å
O ×2 at 0.0000 0.6178 0.4998; neighbours 2 Co at 1.83 Å, 2 Ba at 2.87 Å
O ×2 at 0.0000 0.8398 0.9925; neighbours 1 Tl at 2.09 Å, 4 Ba at 2.64–2.68 Å
Volume 171.6 Å³ per formula unit, formation energy -1.506 eV/atom

Ba2Mg3H10
Space group C2/m (No. 12), 60 atoms in the conventional cell
Cell: a = 17.776 Å, b = 5.786 Å, c = 7.771 Å, β = 111.90 °
Ba ×4 at 0.7851 0.5000 0.6940; neighbours 13 H at 2.59–3.18 Å
Ba ×4 at 0.8850 0.5000 0.2762; neighbours 12 H at 2.65–2.94 Å
Mg ×4 at 0.5733 0.5000 0.4447; neighbours 6 H at 1.88–2.17 Å
Mg ×4 at 0.6733 0.5000 0.0124; neighbours 6 H at 1.90–2.01 Å
Mg ×4 at 0.0000 0.7455 0.0000; neighbours 6 H at 1.91–1.95 Å
H ×8 at 0.6099 0.2386 0.0177; neighbours 2 Mg at 1.90 Å, 2 Ba at 2.70 Å
H ×8 at 0.6505 0.2626 0.4847; neighbours 1 Mg at 1.88 Å, 3 Ba at 2.59–2.71 Å
H ×4 at 0.5230 0.5000 0.1769; neighbours 3 Mg at 1.93–1.95 Å
H ×4 at 0.6345 0.5000 0.7446; neighbours 2 Mg at 1.93–2.17 Å, 3 Ba at 2.85–2.91 Å
H ×4 at 0.7326 0.5000 0.2753; neighbours 1 Mg at 1.92 Å, 4 Ba at 2.71–3.03 Å
H ×4 at 0.5230 0.0000 0.1819; neighbours 2 Mg at 1.94 Å, 2 Ba at 2.81–3.18 Å
H ×4 at 0.0000 0.7793 0.5000; neighbours 2 Mg at 1.98 Å, 2 Ba at 2.68 Å
H ×4 at 0.7500 0.2500 0.0000; neighbours 2 Mg at 2.01 Å, 4 Ba at 2.94–3.04 Å
Volume 185.4 Å³ per formula unit, formation energy -0.462 eV/atom
+++
-- end --

"[A state incentive] is not really the same as a federal subsidy," said campaign spokesman Tim Miller. "He's against federal subsidies and doesn't think the federal government should be propping up industries or picking winners or losers."

In 2009, then-Gov. Huntsman backed a tax credit for renewable energy projects in the state. In 2007, he signed into law a tax credit for renewable energy production worth about $3 million. Also in 2007, he signed legislation creating a $5 million state loan fund for energy-efficiency projects in schools or municipal buildings.

Renewable-energy production in the state increased by nearly 60 percent from the time Huntsman took office in 2005 through 2010.

The discussion of energy incentives comes against a backdrop of accusations that the Obama White House rushed through a half-billion-dollar subsidy for the now-bankrupt solar company Solyndra. Executives of the company were major donors to the Obama campaign, and President Barack Obama and Vice President Joe Biden gave speeches at the plant to tout the administration's alternative energy strategy.

The Justice Department is investigating whether company executives misrepresented Solyndra's finances, and those executives recently invoked their Fifth Amendment protection against self-incrimination.

The Governor's Office of Economic Development agrees that there is a difference between a subsidy and the type of incentive the state offers.

"We perceive incentives and subsidies entirely differently," said Michael Sullivan, a spokesman for GOED.

Subsidies are simply cutting a check to a company up-front, he said. Utah gives incentives through tax-credits post-performance, after a company has expanded its business or hired an agreed-upon number of workers at agreed-upon salaries within the state.

It is a change that Huntsman pushed for after he came into office in 2005.

But it's semantics, according to Peter Van Doren, a senior fellow at the libertarian Cato Institute, because whether they're called incentives or subsidies, they are still designed to skew the market and drive investment in one direction.

"To an economist, all of these things throw cash at a sector and they take it from other sectors and the question is: 'Why?' " Van Doren said. "The answer is that voters … feel better if something like wind is out there because it's sticking it to something they don't like, which is oil companies and the Middle East."

"This would result in a failing grade in any serious intellectual context, but presidential debates aren't," he said.

But Sarah Wright, executive director of the group Utah Clean Energy, said that government investment in energy projects at the federal level has paid off.

"It's been proven that subsidies do work when they're well-designed," she said, adding that tax credits for renewable energy production and investments in building solar projects have resulted in thousands of megawatts of new alternative energy generated.

The Solyndra episode shows that the government needs to be cautious, but doesn't mean incentives should be done away with, she said.

"I think in the case of Solyndra, it was one company that bet on the wrong technology," she said. "There's no reason to throw the baby out with the bath water because the government chose to invest in a company that chose the wrong technology." Twitter: @RobertGehrke